Here are some swamphens that I see regularly while on my morning walk. The council cleared out the waterway and for a while it looked awful, now all the rushes and reeds have grown and the place is more populated with waterbirds than before.
And here is the Koel chick that has the mummy figbird running round in circles trying to feed it, I finally got to take a camera to catch it.
And here are two Tawnies found in the same trees as I got them last year.
I was quite satisfied with my morning walk :)
Oops! Forgot the Koel chick
Sunshine Coast Queensland
Love the Tawny Frogmouth, they have eluded me except for one time when I was about 8. Nice photos of the purple swamphen. They're ugly but astounding birds.
Hi Birdie, I BET you were happy with your morning walk!! I keep searching for tawny frogmouths, lovely shots. Amateur how can you say the purple swamp hens are ugly?! I love thier purples and red beak.
oh and Birdie, re. the other posting abbout Koel chicks... I don't know either but I'm with tassie, definately another week off for you ... tell 'em you have Koel fever.. highly contagious :)
Use what talents you possess; the woods would be very silent if no birds sang there except those that sang best
Hi Hev and Amateur
Don't worry , those Tawnies have been eluding me for about 10 - 12 months too!! I don't even know what made me look up at the time but there they were!! I had a few locals coming by and wanting to see them too at the time, so it was great for us all.
Re the Swamphen, they are a quirky looking bird and the blues are beautiful. In NZ they call it a Pukeko and it has been made into an art form and people love to have ornaments etc.
Back to work today....koel fever or not!! :'D
Sunshine Coast Queensland
Very nice Birdie. Love the colours on the swamphens. I have a few more days of holidays so I plan to finish and use my portable hide and take my tinny and camera for a drive. Then again I doubt a morning walk at my p-lace woul dfind as many birds as yours do.
See Yez
HI Bushy
-- numbers from a calculation --
~~~
Relaxed crystal structure (computed, from a machine-learned potential, ±0.03 eV/atom)

KV4O8
Space group Cm (No. 8), 26 atoms in the conventional cell
Cell: a = 13.770 Å, b = 3.008 Å, c = 9.682 Å, β = 134.18 °
K ×2 at 0.5010 0.0000 0.9978; neighbours 12 O at 2.85–3.37 Å
V ×2 at 0.6604 0.0000 0.8246; neighbours 6 O at 1.80–1.99 Å
V ×2 at 0.3425 0.0000 0.1829; neighbours 6 O at 1.93–2.07 Å
V ×2 at 0.3434 0.5000 0.5022; neighbours 6 O at 1.83–2.04 Å
V ×2 at 0.6581 0.5000 0.4994; neighbours 6 O at 1.83–2.05 Å
O ×2 at 0.2033 0.0000 0.3606; neighbours 3 V at 1.83–2.04 Å, 2 K at 2.95 Å
O ×2 at 0.6517 0.5000 0.9500; neighbours 3 V at 1.93–1.99 Å, 2 K at 2.85 Å
O ×2 at 0.3404 0.5000 0.0341; neighbours 3 V at 1.80–2.07 Å, 2 K at 2.89 Å
O ×2 at 0.7986 0.0000 0.6443; neighbours 3 V at 1.86–2.05 Å, 2 K at 2.91 Å
O ×2 at 0.6614 0.5000 0.6959; neighbours 3 V at 1.87–1.96 Å, 1 K at 3.37 Å
O ×2 at 0.3358 0.5000 0.3062; neighbours 3 V at 1.83–1.96 Å, 1 K at 3.31 Å
O ×2 at 0.5385 0.0000 0.3661; neighbours 3 V at 1.92–1.94 Å, 1 K at 3.23 Å
O ×2 at 0.4647 0.0000 0.6360; neighbours 3 V at 1.93 Å, 1 K at 3.18 Å
Volume 143.8 Å³ per formula unit, formation energy -2.503 eV/atom
~~~
-- end --
At least you have a tinny. Now that I have moved inland to work I have to cross several bridges spanning tidal creeks that flow into Maroochy river. I was just thinking on my way home that I wish I had a tinny to get in amongst the mangroves as there were lots of egrets and herons and other waterbirds there. never mind, when the weather cools off I'll take my camera to work and get into the hedgerows where i can here little finchy /wren type sounds!! I have a pond next to my office and the dragonflies are as big as small birds so maybe I'll switch allegiances for a while!!
Have a good few days off and good luck with the hide.
Sunshine Coast Queensland